[To do]
Write out the line further on that has "R-3m, 57.9".

[Input]
## Mixtures of solids and their lowest-energy products at 0 K (computed)

DyCl3 + WCl6: no products of lower energy found
Pr2O3 + CdO: no products of lower energy found
MoF6 + 3 Eu ⟶ Mo + 3 EuF2   -1991 ± 19 kJ/mol
3 Yb2S3 + 2 Al ⟶ Al2S3 + 6 YbS   -439 ± 60 kJ/mol
HfO2 + 2 Be ⟶ Hf + 2 BeO   -99 ± 10 kJ/mol
PBr3 + Dy ⟶ P + DyBr3   -629 ± 10 kJ/mol


DyCl3 + Os: no products of lower energy found

3 ZnS + 2 Y = 3 Zn + Y2S3
Formation energies (kcal/mol): ZnS −48.3; Y 0.0; Zn 0.0; Y2S3 −280.9.
ΔE = 3×(0.0) + 1×(−280.9) − 3×(−48.3) − 2×(0.0) ≈ −136 ± 6 kcal/mol


DyCl3 + Hg: no products of lower energy found
Tm2S3 + W: no products of lower energy found
Pr2O3 + Pd: no products of lower energy found
4 CeF3 + 3 Rb = Ce + 3 RbCeF4   -45 ± 40 kJ/mol
BaO + Rb: no products of lower energy found
SnS2 + CaS: no products of lower energy found
12 UO3 + 4 SrO = Sr3U11O36 + SrUO4   -856 ± 60 kJ/mol
Cr2S3 + 3 Er2S3 = 2 Er3CrS6   -34 ± 40 kJ/mol
3 CoF2 + 2 Ga = 3 Co + 2 GaF3   -251 ± 20 kJ/mol
SmI3 + CdI2: no products of lower energy found


## Numbers of Cl neighbours of Dy, 45 sites with Cl alone

| neighbours | share |
| --- | --- |
| 6 | 58% |
| 7 | 29% |
| 8 | 13% |


## Isostructural Z2LiDyCl6, Z = K, Rb and Cs, Fm-3m (No. 225) (±0.03 eV per atom)

compound,a (Å),volume per formula unit (Å³),Z–Cl distance (Å),formation energy from the elements (eV per formula unit)
K2LiDyCl6,10.180,263.7,3.60,−23.90
Rb2LiDyCl6,10.241,268.5,3.62,−24.37
Cs2LiDyCl6,10.359,277.9,3.66,−24.91


## Mixtures of solids and their lowest-energy products at 0 K

15 DyCl3 + 4 Er = 3 Dy5Cl11 + 4 ErCl3   -25 ± 18 kcal/mol
RhI3 + Pt: no products of lower energy found


## DyCl3O12 polymorphs (±2 kcal/mol)

a) R3c, 231.9 Å³ per formula unit, energy above the lowest 4.4 kcal/mol; a = 8.118 Å, c = 24.380 Å
   Dy (0.333, 0.667, 0.726): 9 O at 2.34–2.44 Å, 6 Cl at 3.03–3.65 Å
   Cl (0.022, 0.323, 0.667): 4 O at 1.40–1.46 Å, 2 Dy at 3.03–3.65 Å
   O (0.143, 0.905, 0.988): 1 Cl at 1.46 Å, 1 Dy at 2.43 Å
   O (0.416, 0.506, 0.790): 1 Cl at 1.45 Å, 1 Dy at 2.34 Å
   O (0.111, 0.842, 0.840): 1 Cl at 1.40 Å
   O (0.121, 0.325, 0.717): 1 Cl at 1.46 Å, 1 Dy at 2.44 Å

b) P6_3/m, 202.6 Å³ per formula unit, energy above the lowest 0.0 kcal/mol; a = 9.105 Å, c = 5.643 Å
   Dy (0.667, 0.333, 0.250): 9 O at 2.36–2.45 Å
   Cl (0.708, 0.614, 0.750): 4 O at 1.40–1.45 Å
   O (0.807, 0.791, 0.750): 1 Cl at 1.40 Å
   O (0.472, 0.446, 0.250): 1 Cl at 1.44 Å, 1 Dy at 2.45 Å
   O (0.746, 0.544, 0.544): 1 Cl at 1.45 Å, 1 Dy at 2.36 Å


## Mixtures of solids and their lowest-energy products at 0 K

DyCl3 + Ac = Dy + AcCl3   -23 ± 2 kcal/mol
Nb2O5 + CuO = CuNb2O6   -4 ± 3 kcal/mol
Nd2Se3 + Dy = DySe + 2 NdSe   -40 ± 5 kcal/mol
PdSe + La2Se3: no products of lower energy found
MnF4 + Fe = FeF2 + MnF2   -112 ± 3 kcal/mol
AlF3 + Cr: no products of lower energy found
NiF2 + CoF3: no products of lower energy found
2 CeS2 + 4 Pd = Ce2S3 + Pd4S   -16 ± 8 kcal/mol


## DyClO polymorphs (±7 meV/atom)

1) P4/nmm, 49.6 Å³ per formula unit, relative energy 0 meV/atom
   Dy: 4 O at 2.24 Å, 6 Cl at 3.02–3.57 Å
   Cl: 6 Dy at 3.02–3.57 Å
   O: 4 Dy at 2.24 Å
2) Pmmn, 65.3 Å³ per formula unit, relative energy 88 meV/atom
   Dy: 4 O at 2.23–2.30 Å, 2 Cl at 2.66 Å
   Cl: 2 Dy at 2.66 Å
   O: 4 Dy at 2.23–2.30 Å
3) R-3m, 57.9 Å³ per formula unit, relative energy 4 meV/atom
   Dy: 4 O at 2.26 Å, 3 Cl at 2.78 Å
   Cl: 3 Dy at 2.78 Å
   O: 4 Dy at 2.26 Å


## Mixtures of solids and their lowest-energy products at 0 K

[Result]
3) R-3m, 57.9 Å³ per formula unit, relative energy 4 meV/atom